[Exercise]
How many lines further on contain "structures"?

[Given]
Relaxed crystal structures (computed, ±0.03 eV per atom)

### Lu5Re2O12
Space group C2 (No. 5), 38 atoms in the conventional cell
Cell: a = 12.132 Å, b = 5.562 Å, c = 7.334 Å, β = 107.85 °
Lu ×4 at 0.1975 0.5021 0.3601
Lu ×4 at 0.1862 0.5000 0.8238
Lu ×2 at 0.5000 0.5013 0.5000
Re ×2 at 0.0000 0.7830 0.0000
Re ×2 at 0.5000 0.7143 0.0000
O ×4 at 0.0024 0.0018 0.7926
O ×4 at 0.3317 0.2430 0.9134
O ×4 at 0.1659 0.2532 0.0872
O ×4 at 0.4992 0.9983 0.8188
O ×4 at 0.1527 0.2532 0.5711
O ×4 at 0.3467 0.2490 0.4271
Volume 235.5 Å³ per formula unit, formation energy -60.62 eV per formula unit

---

### LuRhO3
Space group Pnma (No. 62), 20 atoms in the conventional cell
Cell: a = 5.660 Å, b = 7.474 Å, c = 5.154 Å
Lu ×4 at 0.0848 0.2500 0.0304
Rh ×4 at 0.0000 0.0000 0.5000
O ×4 at 0.4436 0.2500 0.8605
O ×8 at 0.3117 0.0644 0.3246
Volume 54.5 Å³ per formula unit, formation energy -12.28 eV per formula unit

---

### Lu2Ru2O7
Space group Fd-3m (No. 227), 88 atoms in the conventional cell, origin choice 2
Cell: a = 10.011 Å
Lu ×16 at 0.7500 0.2500 0.5000
Ru ×16 at 0.5000 0.0000 0.0000
O ×48 at 0.3750 0.1613 0.3750
O ×8 at 0.6250 0.1250 0.6250
Volume 125.4 Å³ per formula unit, formation energy -26.25 eV per formula unit
Same arrangement of atoms: Er2Ti2O7, Co2Y2O7, Ce2Zr2O7, Y2Zr2O7

-----

Relaxed crystal structures (calculated, ±0.03 eV/atom)

### BaCuAlWO5
Space group Amm2 (No. 38), 18 atoms in the conventional cell
Cell: a = 3.932 Å, b = 3.858 Å, c = 14.071 Å
Ba ×2 at 0.5000 0.0000 0.2271; neighbours 12 O at 2.75–2.96 Å
Al ×2 at 0.0000 0.0000 0.5946; neighbours 5 O at 1.83–1.97 Å
Cu ×2 at 0.5000 0.5000 0.5060; neighbours 5 O at 1.92–2.21 Å, 2 W at 2.73 Å
W ×2 at 0.0000 0.5000 0.3718; neighbours 6 O at 1.93–2.79 Å, 2 Cu at 2.73 Å
O ×2 at 0.5000 0.5000 0.3692; neighbours 1 Cu at 1.92 Å, 2 W at 1.97 Å, 2 Ba at 2.78 Å
O ×2 at 0.0000 0.0000 0.3752; neighbours 2 W at 1.93 Å, 2 Ba at 2.87 Å
O ×2 at 0.0000 0.5000 0.5699; neighbours 2 Al at 1.96 Å, 2 Cu at 2.16 Å, 1 W at 2.79 Å, 2 Ba at 2.96 Å
O ×2 at 0.5000 0.0000 0.5831; neighbours 2 Al at 1.97 Å, 2 Cu at 2.21 Å, 2 Ba at 2.80 Å
O ×2 at 0.0000 0.5000 0.2248; neighbours 1 Al at 1.83 Å, 1 W at 2.07 Å, 4 Ba at 2.75 Å
Volume 106.7 Å³ per formula unit, formation energy -2.183 eV/atom

### MgMn8O8F8
Space group P1 (No. 1), 25 atoms in the conventional cell
Cell: a = 4.743 Å, b = 4.751 Å, c = 12.436 Å, α = 88.46 °, β = 86.30 °, γ = 89.24 °
Mg ×1 at 0.5482 0.9768 0.0003; neighbours 3 F at 1.88–2.37 Å, 3 O at 1.92–2.19 Å
Mn ×1 at 0.0438 0.3689 0.0186; neighbours 2 O at 1.91–1.98 Å, 2 F at 1.99–2.10 Å, 1 Mn at 2.80 Å
Mn ×1 at 0.0219 0.9683 0.7511; neighbours 3 O at 1.85–1.95 Å, 3 F at 1.98–2.32 Å
Mn ×1 at 0.9821 0.0245 0.5079; neighbours 3 O at 1.81–2.08 Å, 3 F at 1.98–2.35 Å
Mn ×1 at 0.0640 0.9646 0.2625; neighbours 3 O at 2.04–2.10 Å, 3 F at 2.08–2.59 Å
Mn ×1 at 0.4846 0.4530 0.3853; neighbours 3 O at 1.90 Å, 3 F at 2.00–2.22 Å
Mn ×1 at 0.5259 0.5295 0.8568; neighbours 3 O at 1.82–1.98 Å, 3 F at 2.02–2.26 Å
Mn ×1 at 0.4645 0.4633 0.6239; neighbours 3 O at 1.89–1.94 Å, 3 F at 2.10–2.23 Å
Mn ×1 at 0.4999 0.4630 0.1441; neighbours 3 O at 1.81–2.01 Å, 2 F at 1.97–2.02 Å, 1 Mn at 2.80 Å
O ×1 at 0.2021 0.1621 0.6355; neighbours 3 Mn at 1.85–2.08 Å
O ×1 at 0.1920 0.1773 0.3947; neighbours 3 Mn at 1.81–2.08 Å
O ×1 at 0.2650 0.1630 0.1256; neighbours 3 Mn at 1.85–2.10 Å, 1 Mg at 2.19 Å
O ×1 at 0.3002 0.6636 0.7471; neighbours 3 Mn at 1.88–1.95 Å
O ×1 at 0.3188 0.6157 0.2619; neighbours 3 Mn at 1.81–2.04 Å

[Solution]
2